Analysis Of Post-Chairline YouTube Comments With Kadin, Anies Baswedan Favorite Warganet

JAKARTA The dialogue of presidential candidates with the Indonesian Chamber of Commerce and Industry (Kadin) last week became a public discussion. Netizens' comments in responding to each presidential candidate were interesting to analyze.

As is known, Kadin held a dialogue with three presidential candidates; Anies Baswedan, Prabowo Subianto, and Ganjar Pranowo on January 11 and 12, 2024. The event was held at The Ballroom, Djakarta Theater.

The joint dialogue event was held by Kadin to increase the understanding of business actors and the public regarding the vision and mission and economic programs of the three presidential candidates.

Pemilu tahun 2024 merupakan momentum penting bagi pelaku usaha, bisnis, dan investasi di Indonesia. Melalui dialog Capres bersama Kadin, dunia usaha menyele underlinekan pentingnya pelaksanaan transisi kepemimpinan yang damai, kata Pelaksana Tugas Harian Ketua Umum Kadin Indonesia Yukki Nugrahawan Hanafi di Jakarta, dikutiAntara.

The Kadin dialogue with the Presidential Candidate was divided into three sessions. The first session on Thursday (11/1/2024) at 13.00-15.00 with Ganjar Pranowo. On the same day, Kadin's dialogue with Anies Baswedan was held at 19.00-21.00. Finally, Kadin's dialogue with Prabowo Subianto was held the next day at 09.00-11.00.

The dialogue itself was broadcast live through tvOne's national television channel and tvOne's YouTube channel. In live uploads on the YouTube channel, more than 10 thousand comments were recorded in all three dialogue content between the Presidential Candidate and Kadin. Netizens' comments in responding to the performance of each presidential candidate are interesting to analyze.

Netray Media Monitoring (NMM) will analyze the response of netizens in responding to the performance of each presidential candidate. Here's the full analysis.

Statistically, Anies Baswedan's exposure video became the most popular, producing 1.6 million impressions. Followed by Prabowo Subianto's video with a total of 726 impressions and finally Ganjar Pranowo with a total of 112 thousand impressions, was quite far from Anies' video exposure.

Anies Baswedan excels in terms of views and likes. Dialogue with Anies, which is at the most duration, gets the highest broadcast, which is 1.6 million and is liked by 37.5 thousand, "said a report byNetray.

"But if you look at the number of comments, the dialogue with Prabowo is mostly commented on, which is 11.9 thousand," he added.

Meanwhile, Ganjar Pranowo's statistically low video dialogue, with a total of 110 thousand views, 1,000 comments, and liked 1,500 times. This amount is of course very far from Anies and Prabowo's impression.

Interestingly, looking at Top Wordsdi in every video detail, Anies is most often mentioned in the comments column of the three presidential candidates. Kataaniesdananis is also widely found in Prabowo and Ganjar content. In fact, in Anies' video comments column, Kataganjar andprabowo are not dominant.

In Anies' dialogue video, Anies is mentioned in comments 3,547 times. In Prabowo's dialogue video, Anies is said to be 1,786 times and in Ganjar's dialogue video, Anies is said to be 289 times, "Netray reported.

<<<
**Bonds broken and formed (computed, isolated molecules, 298.15 K, bond dissociation enthalpies in kJ/mol, ±2 kJ/mol)**

CC(C)(C)C1CCN([N+](=O)[O-])C(=O)C1 + Br → CC(C)(C)Br + O=C1CCCCN1[N+](=O)[O-]: ΔH 5 kJ/mol
  broken: C-C in CC(C)(C)C1CCN([N+](=O)[O-])C(=O)C1 354, Br-H in Br 365
  formed: C-Br in CC(C)(C)Br 297, C-H in O=C1CCCCN1[N+](=O)[O-] 417

CC(C)(C)N1CCC(C#N)CC1=O + [H][H] → CC(C)C + N#CC1CCNC(=O)C1: ΔH -60 kJ/mol
  broken: C-N in CC(C)(C)N1CCC(C#N)CC1=O 365, H-H in [H][H] 435
  formed: C-H in CC(C)C 405, N-H in N#CC1CCNC(=O)C1 455

CC(C)(C)N1CCC(CO)CC1=O + Br → CBr + CC(C)N1CCC(CO)CC1=O: ΔH 12 kJ/mol
  broken: C-C in CC(C)(C)N1CCC(CO)CC1=O 343, Br-H in Br 365
  formed: C-Br in CBr 294, C-H in CC(C)N1CCC(CO)CC1=O 402

CC(C)(C)N1CCC(c2ccccc2)CC1=O + ClCl → CC(C)(C)N1CCC(Cl)CC1=O + Clc1ccccc1: ΔH -94 kJ/mol
  broken: C-C in CC(C)(C)N1CCC(c2ccccc2)CC1=O 421, Cl-Cl in ClCl 242
  formed: C-Cl in CC(C)(C)N1CCC(Cl)CC1=O 352, C-Cl in Clc1ccccc1 405


# Computed effects of one substituent (isolated molecules, 298.15 K, machine-learned potential, ±0.03 eV)

## Bond dissociation enthalpy

| substituent | molecule | product | bond dissociation enthalpy (eV) |
| --- | --- | --- | --- |
| carboxy | O=C(O)COCOCc1ccco1 | [CH2]OCC(=O)O + [O]Cc1ccco1 | 3.963 |
| 2-oxopropyl | CC(=O)CCOCOCc1ccco1 | [CH2]OCCC(C)=O + [O]Cc1ccco1 | 3.904 |
| allyl | C=CCCOCOCc1ccco1 | [CH2]OCCC=C + [O]Cc1ccco1 | 3.889 |
| vinyl | C=CCOCOCc1ccco1 | [CH2]OCC=C + [O]Cc1ccco1 | 3.905 |
| methyl | CCOCOCc1ccco1 | [CH2]OCC + [O]Cc1ccco1 | 3.862 |
| H | COCOCc1ccco1 | [CH2]OC + [O]Cc1ccco1 | 3.891 |

## Esterification with methanol with CO

| substituent | molecule | product | reaction enthalpy (eV) |
| --- | --- | --- | --- |
| carbamoyl | N#CCNC(C(N)=O)C(=O)O | COC(=O)C(NCC#N)C(N)=O + O | -0.077 |
| fluoromethyl | N#CCNC(CF)C(=O)O | COC(=O)C(CF)NCC#N + O | -0.304 |
| H | N#CCNCC(=O)O | COC(=O)CNCC#N + O | -0.226 |
| 4-cyanophenyl | N#CCNC(C(=O)O)c1ccc(C#N)cc1 | COC(=O)C(NCC#N)c1ccc(C#N)cc1 + O | -0.247 |
| aminomethyl | N#CCNC(CN)C(=O)O | COC(=O)C(CN)NCC#N + O | -0.181 |
| methylthio | CSC(NCC#N)C(=O)O | COC(=O)C(NCC#N)SC + O | -0.279 |


Geometry (computed, gas phase, Å, at the energy minimum):

23
C11H12
H 2.1088 1.9296 1.6485
C 4.2593 3.1337 0.6343
H -1.8301 -2.1660 -1.9990
H -3.6313 -2.3575 -2.1547
H -2.0060 -0.6912 1.5428
H 1.3255 0.9050 -1.1813
H -3.9774 -1.3568 0.0778
C -1.9121 -0.8466 0.4718
H -3.6373 -3.7944 -0.0823
C 5.1139 3.7818 1.1915
C 2.2172 1.8046 0.5773
H 0.0522 0.6001 1.5876
C 1.2136 1.0315 -0.1092
C -2.7810 -3.1635 -0.2649
C 0.1577 0.4703 0.5148
C 3.2701 2.3732 -0.0447
H -1.8331 -3.5597 0.0663
C -2.9672 -1.6667 -0.1572
C -0.8612 -0.3006 -0.1605
H -0.7550 -0.4244 -1.2327
H 5.8613 4.3480 1.6884
H 3.3878 2.2562 -1.1153
C -2.7759 -2.3066 -1.4992

Structure: C#C/C=C/C=C/C=C/C1CC1

21
C11H10
H -0.1067 1.8421 4.1218
C -0.1375 -0.2465 4.1089
H -0.8902 -1.8933 -3.1319
H -1.0716 -2.2125 4.7398
C 0.5624 1.1991 2.2044
H 1.0162 2.1296 1.8809
H 0.7183 1.4842 -0.4557
C -0.0246 -0.0823 -2.4922
H 1.4659 1.0912 4.1291
H 0.4265 0.8527 -2.8038
H -0.1483 -0.3626 -7.0637
C -0.6352 -1.2925 4.4404
C 0.1434 0.3207 1.2842
C -0.2283 -0.5309 -6.0189
C 0.2644 0.5505 -0.1385
C -0.1509 -0.3243 -1.0768
H -0.6050 -1.2601 -0.7672
C -0.3172 -0.7155 -4.8277
H -0.3099 -0.6101 1.6065
C 0.4665 1.0162 3.6931
C -0.4381 -0.9558 -3.4328

Structure: C#C/C=C/C=C/C=C/CC#C

21
C11H10
H 1.2897 -3.6577 -0.6817
C -0.6570 4.8533 2.8419
H -0.1945 -2.8660 -1.1648
C -0.8266 1.6752 1.2408
>>>

Looking at these statistics, it can be concluded that the comments made by netizens in the Prabowo and Ganjar dialogue videos were mostly mentioned by Anies' name. Apparently, there are many comments that compare Prabowo and Ganjar's performance with Anies. Most of them tend to call Anies' appearance better.

Anies' dialogue video has the longest duration, which is 1 hour 54 minutes 33 seconds. However, the former Governor of DKI Jakarta drew 5.524 positive sentiment or 56.6 percent. Smart Kosakata dominated YouTube netizen comments in the video. According to Netray's notes, the word was mentioned 529 times. There were 11 sessions with 9 sessions including question and answer questions. Anies answered the questions straightforwardly, so it's no wonder that many netizens praised him as a smart figure.

The 1 hour 20 minute 31 second dialogue video with Prabowo produced 11,909 comments. However, in this video, negative comments are dominated, with a total of 5,345 or 45 percent of which comments are negative, while 3,870 or 33 percent are positive sentiment comments.

Netizens compared Prabowo's appearance with Anies. According to them, Anies' answer was easier to understand than Prabowo. In fact, many netizens admit that they are now Anies' supporters after supporting Prabowo in the previous presidential election.

But that doesn't mean there is absolutely no positive comment for this number two presidential candidate. The comment contains a statement that he doesn't need a president who is good at talking, but is consistent with realistic ideas and is not a promise.

The dialogue session with Ganjar Pranowo became the shortest session of duration compared to other presidential candidates, which was only 53 minutes 5 seconds. This video resulted in 1,048 comments with details of 399 or 38 percent positive sentiment and 402 or 38.4 percent negative sentiment. As with the Prabowo dialogue video, netizens also compared Ganjar with Anies.

"However, netizens' assessment of Ganjar's performance is still better than Prabowo," wrote Netray.

According to netizens, the answer presented by the presidential candidate promoted by PDIP makes more sense so that positive sentiment comments are still found in dialogue with Ganjar.